Repeat everything further on word for word.

+++
## Relaxed crystal structure (calculated, machine-learned potential, ±0.05 eV/atom)

### MgTi
Space group C2 (No. 5), 12 atoms in the conventional cell
Cell: a = 9.173 Å, b = 5.218 Å, c = 5.871 Å, β = 124.54 °
Mg ×2; neighbours 4 Mg at 2.94–2.98 Å, 8 Ti at 3.02–3.06 Å
Mg ×4; neighbours 7 Ti at 2.93–3.08 Å, 5 Mg at 2.94–3.04 Å
Ti ×4; neighbours 5 Ti at 2.89–3.09 Å, 7 Mg at 2.93–3.08 Å
Ti ×2; neighbours 4 Ti at 2.89–3.01 Å, 8 Mg at 3.01–3.08 Å
Volume 38.6 Å³ per formula unit, formation energy 0.231 eV/atom

* * *

## Crystal structures of MgTi8O16 (±4 kcal/mol)

1) P-1, 266.7 Å³ per formula unit, energy above the lowest 4.0 kcal/mol; a = 5.266 Å, b = 5.530 Å, c = 9.166 Å, α = 91.5 °, β = 91.8 °, γ = 90.4 °
   Mg: 6 O at 1.91–2.10 Å
   Ti: 6 O at 1.79–2.27 Å, 0 to 2 Ti at 2.77–2.87 Å
   O: 3 Ti at 1.79–2.27 Å, 0 to 1 Mg at 1.91–2.10 Å
2) P1, 263.9 Å³ per formula unit, energy above the lowest 0.0 kcal/mol; a = 5.121 Å, b = 5.557 Å, c = 9.281 Å, α = 88.0 °, β = 89.2 °, γ = 89.1 °
   Mg: 6 O at 1.92–2.51 Å
   Ti: 6 O at 1.82–2.19 Å, 0 to 2 Ti at 2.67–2.87 Å
   O: 3 Ti at 1.82–2.19 Å, 0 to 1 Mg at 1.92–2.51 Å

* * *

## Crystal structures of Mg2Ti2O5 (±6 kJ/mol)

A) Cc, 96.1 Å³ per formula unit, relative energy 0.0 kJ/mol; a = 14.151 Å, b = 5.213 Å, c = 5.505 Å, β = 108.8 °
   Mg: 4 to 6 O at 1.95–2.11 Å
   Ti: 6 O at 1.94–2.49 Å
   O: 2 Mg at 1.95–2.11 Å, 2 to 3 Ti at 1.94–2.49 Å

B) Pmc2_1, 103.8 Å³ per formula unit, relative energy 113.6 kJ/mol; a = 3.155 Å, b = 5.961 Å, c = 11.037 Å
   Mg: 4 to 6 O at 1.92–2.24 Å
   Ti: 5 O at 1.88–2.17 Å
   O: 2 Ti at 1.88–2.17 Å, 2 Mg at 1.92–2.24 Å

* * *

## Crystal structures of MgTi2O4 (±7 meV/atom)

1) P-1, 74.6 Å³ per formula unit, energy above the lowest 223 meV/atom; a = 2.951 Å, b = 5.033 Å, c = 5.035 Å, α = 93.9 °, β = 90.8 °, γ = 90.7 °
   Mg (0.000, 0.500, 0.500): 6 O at 1.96–2.09 Å
   Ti (0.500, 0.500, 0.000): 6 O at 1.97–2.21 Å
   Ti (0.000, 0.000, 0.500): 6 O at 2.06–2.12 Å
   O (0.499, 0.246, 0.343): 2 Mg at 2.06–2.09 Å, 3 Ti at 2.11–2.21 Å
   O (0.015, 0.286, 0.812): 1 Mg at 1.96 Å, 3 Ti at 1.97–2.08 Å
2) P4_12_12, 76.1 Å³ per formula unit, energy above the lowest 0 meV/atom; a = 6.001 Å, c = 8.452 Å
   Mg (0.746, 0.254, 0.750): 4 O at 1.95–1.97 Å
   Ti (0.992, 0.752, 0.881): 6 O at 2.02–2.11 Å, 1 Ti at 2.86 Å
   O (0.485, 0.757, 0.630): 1 Mg at 1.95 Å, 3 Ti at 2.02–2.08 Å
   O (0.245, 0.976, 0.867): 1 Mg at 1.97 Å, 3 Ti at 2.02–2.11 Å
3) Imm2, 76.1 Å³ per formula unit, energy above the lowest 77 meV/atom; a = 5.844 Å, b = 5.997 Å, c = 8.685 Å
   Mg (0.500, 0.252, 0.003): 6 O at 2.06–2.10 Å
   Ti (0.000, 0.000, 0.118): 4 O at 1.92–1.95 Å
   Ti (0.500, 0.000, 0.375): 4 O at 1.94 Å
   Ti (0.236, 0.500, 0.250): 6 O at 1.98–2.12 Å, 1 Ti at 2.75 Å
   O (0.252, 0.500, 0.022): 2 Ti at 1.95–1.98 Å, 2 Mg at 2.08 Å
   O (0.500, 0.259, 0.240): 3 Ti at 1.94–2.12 Å, 1 Mg at 2.06 Å
   O (0.000, 0.244, 0.261): 3 Ti at 1.92–2.06 Å, 1 Mg at 2.10 Å
   O (0.760, 0.500, 0.478): 2 Ti at 1.95–1.98 Å, 2 Mg at 2.07 Å

* * *

## Relaxed crystal structures (±0.05 eV/atom)

Mg2Ti
Space group Pmmn (No. 59), 12 atoms in the conventional cell, origin choice 2
Cell: a = 4.909 Å, b = 9.219 Å, c = 5.429 Å
Mg ×2 at 0.7500 0.7500 0.0935; neighbours 8 Mg at 3.04–3.09 Å, 4 Ti at 3.05–3.18 Å
Mg ×4 at 0.7500 0.0793 0.0966; neighbours 4 Ti at 3.02–3.19 Å, 8 Mg at 3.03–3.25 Å
Mg ×2 at 0.7500 0.2500 0.5739; neighbours 6 Ti at 3.01–3.09 Å, 6 Mg at 3.03–3.25 Å
+++

## Relaxed crystal structure (calculated, machine-learned potential, ±0.05 eV/atom)

### MgTi
Space group C2 (No. 5), 12 atoms in the conventional cell
Cell: a = 9.173 Å, b = 5.218 Å, c = 5.871 Å, β = 124.54 °
Mg ×2; neighbours 4 Mg at 2.94–2.98 Å, 8 Ti at 3.02–3.06 Å
Mg ×4; neighbours 7 Ti at 2.93–3.08 Å, 5 Mg at 2.94–3.04 Å
Ti ×4; neighbours 5 Ti at 2.89–3.09 Å, 7 Mg at 2.93–3.08 Å
Ti ×2; neighbours 4 Ti at 2.89–3.01 Å, 8 Mg at 3.01–3.08 Å
Volume 38.6 Å³ per formula unit, formation energy 0.231 eV/atom

* * *

## Crystal structures of MgTi8O16 (±4 kcal/mol)

1) P-1, 266.7 Å³ per formula unit, energy above the lowest 4.0 kcal/mol; a = 5.266 Å, b = 5.530 Å, c = 9.166 Å, α = 91.5 °, β = 91.8 °, γ = 90.4 °
   Mg: 6 O at 1.91–2.10 Å
   Ti: 6 O at 1.79–2.27 Å, 0 to 2 Ti at 2.77–2.87 Å
   O: 3 Ti at 1.79–2.27 Å, 0 to 1 Mg at 1.91–2.10 Å
2) P1, 263.9 Å³ per formula unit, energy above the lowest 0.0 kcal/mol; a = 5.121 Å, b = 5.557 Å, c = 9.281 Å, α = 88.0 °, β = 89.2 °, γ = 89.1 °
   Mg: 6 O at 1.92–2.51 Å
   Ti: 6 O at 1.82–2.19 Å, 0 to 2 Ti at 2.67–2.87 Å
   O: 3 Ti at 1.82–2.19 Å, 0 to 1 Mg at 1.92–2.51 Å

* * *

## Crystal structures of Mg2Ti2O5 (±6 kJ/mol)

A) Cc, 96.1 Å³ per formula unit, relative energy 0.0 kJ/mol; a = 14.151 Å, b = 5.213 Å, c = 5.505 Å, β = 108.8 °
   Mg: 4 to 6 O at 1.95–2.11 Å
   Ti: 6 O at 1.94–2.49 Å
   O: 2 Mg at 1.95–2.11 Å, 2 to 3 Ti at 1.94–2.49 Å

B) Pmc2_1, 103.8 Å³ per formula unit, relative energy 113.6 kJ/mol; a = 3.155 Å, b = 5.961 Å, c = 11.037 Å
   Mg: 4 to 6 O at 1.92–2.24 Å
   Ti: 5 O at 1.88–2.17 Å
   O: 2 Ti at 1.88–2.17 Å, 2 Mg at 1.92–2.24 Å

* * *

## Crystal structures of MgTi2O4 (±7 meV/atom)

1) P-1, 74.6 Å³ per formula unit, energy above the lowest 223 meV/atom; a = 2.951 Å, b = 5.033 Å, c = 5.035 Å, α = 93.9 °, β = 90.8 °, γ = 90.7 °
   Mg (0.000, 0.500, 0.500): 6 O at 1.96–2.09 Å
   Ti (0.500, 0.500, 0.000): 6 O at 1.97–2.21 Å
   Ti (0.000, 0.000, 0.500): 6 O at 2.06–2.12 Å
   O (0.499, 0.246, 0.343): 2 Mg at 2.06–2.09 Å, 3 Ti at 2.11–2.21 Å
   O (0.015, 0.286, 0.812): 1 Mg at 1.96 Å, 3 Ti at 1.97–2.08 Å
2) P4_12_12, 76.1 Å³ per formula unit, energy above the lowest 0 meV/atom; a = 6.001 Å, c = 8.452 Å
   Mg (0.746, 0.254, 0.750): 4 O at 1.95–1.97 Å
   Ti (0.992, 0.752, 0.881): 6 O at 2.02–2.11 Å, 1 Ti at 2.86 Å
   O (0.485, 0.757, 0.630): 1 Mg at 1.95 Å, 3 Ti at 2.02–2.08 Å
   O (0.245, 0.976, 0.867): 1 Mg at 1.97 Å, 3 Ti at 2.02–2.11 Å
3) Imm2, 76.1 Å³ per formula unit, energy above the lowest 77 meV/atom; a = 5.844 Å, b = 5.997 Å, c = 8.685 Å
   Mg (0.500, 0.252, 0.003): 6 O at 2.06–2.10 Å
   Ti (0.000, 0.000, 0.118): 4 O at 1.92–1.95 Å
   Ti (0.500, 0.000, 0.375): 4 O at 1.94 Å
   Ti (0.236, 0.500, 0.250): 6 O at 1.98–2.12 Å, 1 Ti at 2.75 Å
   O (0.252, 0.500, 0.022): 2 Ti at 1.95–1.98 Å, 2 Mg at 2.08 Å
   O (0.500, 0.259, 0.240): 3 Ti at 1.94–2.12 Å, 1 Mg at 2.06 Å
   O (0.000, 0.244, 0.261): 3 Ti at 1.92–2.06 Å, 1 Mg at 2.10 Å
   O (0.760, 0.500, 0.478): 2 Ti at 1.95–1.98 Å, 2 Mg at 2.07 Å

* * *

## Relaxed crystal structures (±0.05 eV/atom)

Mg2Ti
Space group Pmmn (No. 59), 12 atoms in the conventional cell, origin choice 2
Cell: a = 4.909 Å, b = 9.219 Å, c = 5.429 Å
Mg ×2 at 0.7500 0.7500 0.0935; neighbours 8 Mg at 3.04–3.09 Å, 4 Ti at 3.05–3.18 Å
Mg ×4 at 0.7500 0.0793 0.0966; neighbours 4 Ti at 3.02–3.19 Å, 8 Mg at 3.03–3.25 Å
Mg ×2 at 0.7500 0.2500 0.5739; neighbours 6 Ti at 3.01–3.09 Å, 6 Mg at 3.03–3.25 Å